Minutes – December 2, 2023
Pasted in at this point: a table of results
=====
## Relaxed crystal structures (computed, ±0.03 eV per atom)

### Mg14VSiO16
Space group Cm (No. 8), 64 atoms in the conventional cell
Cell: a = 11.910 Å, b = 11.878 Å, c = 4.273 Å, β = 90.02 °
Mg ×4 at 0.7518 0.2508 0.9951; neighbours 6 O at 1.97–2.14 Å
Mg ×4 at 0.8740 0.1262 0.4943; neighbours 6 O at 2.09–2.14 Å
Mg ×4 at 0.1258 0.8737 0.4945; neighbours 6 O at 2.08–2.14 Å
Mg ×4 at 0.1245 0.3761 0.4963; neighbours 6 O at 2.09–2.18 Å
Mg ×4 at 0.8756 0.6244 0.4986; neighbours 6 O at 2.06–2.17 Å
Mg ×4 at 0.0046 0.2499 0.9952; neighbours 6 O at 2.05–2.20 Å
Mg ×2 at 0.7426 0.5000 0.9950; neighbours 6 O at 2.03–2.14 Å
Mg ×2 at 0.2449 0.5000 0.9949; neighbours 6 O at 2.08–2.18 Å
V ×2 at 0.4986 0.5000 0.9944; neighbours 6 O at 2.12 Å
Si ×2 at 0.9794 0.5000 0.0207; neighbours 3 O at 1.64–1.92 Å
O ×4 at 0.6270 0.6254 0.9944; neighbours 5 Mg at 2.03–2.14 Å, 1 V at 2.13 Å
O ×4 at 0.8729 0.3794 0.9924; neighbours 1 Si at 1.92 Å, 5 Mg at 2.10–2.20 Å
O ×4 at 0.8751 0.8709 0.9942; neighbours 5 Mg at 2.06–2.18 Å, 1 V at 2.12 Å
O ×4 at 0.1335 0.6352 0.9930; neighbours 5 Mg at 1.97–2.16 Å
O ×4 at 0.0002 0.2519 0.4940; neighbours 6 Mg at 2.09–2.14 Å
O ×2 at 0.7505 0.5000 0.4939; neighbours 6 Mg at 2.10–2.14 Å
O ×2 at 0.2491 0.5000 0.4937; neighbours 6 Mg at 2.09–2.14 Å
O ×2 at 0.5000 0.5000 0.4944; neighbours 4 Mg at 2.12 Å, 2 V at 2.14 Å
O ×4 at 0.7528 0.2531 0.4937; neighbours 6 Mg at 2.06–2.17 Å
O ×2 at 0.9994 0.5000 0.6414; neighbours 1 Si at 1.64 Å, 4 Mg at 2.17 Å
Volume 302.2 Å³ per formula unit, formation energy -92.58 eV per formula unit

---

### Mg3W2Si4O14
Space group Cc (No. 9), 92 atoms in the conventional cell
Cell: a = 17.070 Å, b = 7.483 Å, c = 9.714 Å, β = 123.18 °
Mg ×4 at 0.1742 0.9123 0.8959; neighbours 5 O at 1.95–2.23 Å
Mg ×4 at 0.8196 0.8748 0.6007; neighbours 4 O at 1.87–2.14 Å
Mg ×4 at 0.0079 0.3841 0.2594; neighbours 4 O at 1.98–2.14 Å
Si ×4 at 0.8150 0.7202 0.2872; neighbours 4 O at 1.61–1.63 Å
Si ×4 at 0.3808 0.1349 0.8996; neighbours 4 O at 1.60–1.65 Å
Si ×4 at 0.6894 0.2161 0.2165; neighbours 4 O at 1.60–1.62 Å
Si ×4 at 0.6224 0.8531 0.0990; neighbours 4 O at 1.60–1.66 Å
W ×4 at 0.9972 0.8204 0.2316; neighbours 6 O at 1.98–2.26 Å, 1 W at 2.44 Å
W ×4 at 0.9989 0.9851 0.0166; neighbours 6 O at 1.98–2.23 Å, 1 W at 2.44 Å
O ×4 at 0.0740 0.7786 0.6704; neighbours 1 Si at 1.66 Å, 2 Mg at 2.14 Å, 1 W at 2.21 Å
O ×4 at 0.9047 0.0035 0.5752; neighbours 1 Mg at 1.87 Å, 2 W at 1.98 Å
O ×4 at 0.0532 0.4056 0.9095; neighbours 1 Si at 1.60 Å, 1 Mg at 1.99 Å, 1 W at 2.23 Å
O ×4 at 0.1196 0.1394 0.7193; neighbours 1 Si at 1.62 Å, 2 W at 2.13–2.18 Å, 1 Mg at 2.23 Å
O ×4 at 0.7898 0.2676 0.3789; neighbours 2 Si at 1.62 Å
O ×4 at 0.3965 0.6453 0.8120; neighbours 1 Si at 1.62 Å, 2 W at 2.15–2.26 Å
O ×4 at 0.2176 0.7219 0.6180; neighbours 2 Si at 1.63 Å
O ×4 at 0.1545 0.4812 0.7299; neighbours 2 Si at 1.62–1.64 Å
O ×4 at 0.0747 0.9917 0.4163; neighbours 1 Mg at 1.95 Å, 2 W at 2.00 Å
O ×4 at 0.6989 0.2151 0.0613; neighbours 1 Si at 1.60 Å, 2 Mg at 1.99–2.05 Å
O ×4 at 0.8425 0.5215 0.2598; neighbours 2 Si at 1.62 Å
O ×4 at 0.7915 0.7008 0.4256; neighbours 1 Si at 1.61 Å, 2 Mg at 1.98–2.04 Å
O ×4 at 0.9475 0.5701 0.0859; neighbours 1 Si at 1.60 Å, 1 Mg at 1.98 Å, 1 W at 2.22 Å
O ×4 at 0.9298 0.7670 0.8315; neighbours 1 Si at 1.65 Å, 2 Mg at 2.14 Å, 1 W at 2.23 Å
Volume 259.7 Å³ per formula unit, formation energy -61.88 eV per formula unit

---

### Mg8W9SiO49
Space group P1 (No. 1), 134 atoms in the conventional cell
=====

Meeting Location: Jim Landry’s Shop, 37237 Ski Side Avenue, Prairieville, LA
- Fellowship before meeting
- Collection of dues (Rick Albrecht) and selling of shirts and caps (Bill Carter)
Invocation and Pledge of Allegiance – Harold Choate
Welcome and Introduction of Guests Cards for Jack Carmena, Clarence Freeman and Hays Towns were passed around for everyone to sign so we could let them know we’re thinking of them while they’re absent.
Officer Reports:
- Vice-President – George Campagna- George has been working on the Skill Topics and Meeting Locations for 2024. He expressed his appreciation to all those who agreed to host a meeting or do a Skill Topic. He went through the schedule as it currently stands for 2024. The information is posted on the website. Terry Landry is going to host the November meeting at his shop. He’s asked for the club to give him a topic they would like to learn about. George advised he’d be sending a poll out soon and asked everyone to respond to it. George has lined up 2 manufacturer’s reps to do presentations for us, the Bosch tool rep and the Behr paint rep will do presentations for the club later in the year. He’s also working with George Lewis on doing a field trip to a Weyerhaeuser plant in Holden sometime in the last half of the year. George asked for suggestions for topics.
- Secretary – Harold Choate- 14 people attended the meeting at Terry Landry’s shop in November. I got a chance to tell Terry how special the presentation was. Not only his knowledge of hand planes but having actual examples of the amazing technology from the 1800s made it unique. There are 45 people on role with the club. The FaceBook contacts has seemed to slow down recently. I went and got new gift cards for the Door Prize drawing. Everyone seemed to prefer Home Depot so that is where I got them.
- Treasurer – Rick Albrecht- Ask Rick for details. He did report that we are all caught up with the places we done work for in 2023. Rick will be collecting dues for 2024 at this and the subsequent meetings. If someone doesn’t pay up by March their name will be removed from the role until they pay their dues.
- Webmaster – Open
# Relaxed crystal structures (computed, ±0.03 eV per atom)

Ba2In2O5
Space group Ima2 (No. 46), 36 atoms in the conventional cell
Cell: a = 16.620 Å, b = 6.091 Å, c = 5.932 Å
Ba ×8; neighbours 9 O at 2.63–3.50 Å
In ×4; neighbours 4 O at 2.03–2.08 Å
In ×4; neighbours 6 O at 2.13–2.31 Å
O ×4; neighbours 2 In at 2.07 Å, 2 Ba at 2.63 Å
O ×8; neighbours 2 In at 2.03–2.31 Å, 4 Ba at 2.67–3.50 Å
O ×8; neighbours 2 In at 2.13 Å, 4 Ba at 2.75–2.84 Å
Volume 150.1 Å³ per formula unit, formation energy -21.68 eV per formula unit

---

Ba5In5O12
Space group P1 (No. 1), 22 atoms in the conventional cell
Cell: a = 5.872 Å, b = 7.182 Å, c = 9.505 Å, α = 72.21 °, β = 72.73 °, γ = 88.44 °
Ba ×1; neighbours 9 O at 2.63–3.32 Å
Ba ×1; neighbours 9 O at 2.61–3.38 Å
Ba ×1; neighbours 10 O at 2.65–3.55 Å
Ba ×1; neighbours 10 O at 2.61–3.62 Å
Ba ×1; neighbours 10 O at 2.61–3.46 Å
In ×1; neighbours 4 O at 2.13–2.18 Å
In ×1; neighbours 5 O at 2.05–2.20 Å
In ×1; neighbours 5 O at 2.09–2.18 Å
In ×1; neighbours 5 O at 2.07–2.14 Å
In ×1; neighbours 5 O at 2.05–2.22 Å
O ×1; neighbours 2 In at 2.18–2.22 Å, 4 Ba at 2.80–2.98 Å
O ×1; neighbours 2 In at 2.15–2.20 Å, 4 Ba at 2.74–3.06 Å
O ×1; neighbours 2 In at 2.05–2.07 Å, 4 Ba at 2.61–3.62 Å
O ×1; neighbours 2 In at 2.06 Å, 4 Ba at 2.92–2.99 Å
O ×1; neighbours 2 In at 2.12 Å, 4 Ba at 2.87–3.01 Å
O ×1; neighbours 2 In at 2.13 Å, 4 Ba at 2.74–3.12 Å
O ×1; neighbours 2 In at 2.07–2.10 Å, 4 Ba at 2.61–3.38 Å
O ×1; neighbours 2 In at 2.14–2.17 Å, 4 Ba at 2.73–3.08 Å
O ×1; neighbours 2 In at 2.05–2.10 Å, 4 Ba at 2.63–3.46 Å
O ×1; neighbours 2 In at 2.14–2.18 Å, 4 Ba at 2.84–3.01 Å
O ×1; neighbours 2 In at 2.14–2.16 Å, 4 Ba at 2.76–3.09 Å
O ×1; neighbours 2 In at 2.06–2.09 Å, 4 Ba at 2.64–3.32 Å
Volume 363.6 Å³ per formula unit, formation energy -50.74 eV per formula unit

---

Ba2In2O5
Space group I-42m (No. 121), 18 atoms in the conventional cell
Cell: a = 5.783 Å, c = 9.168 Å
Ba ×4; neighbours 10 O at 2.65–3.56 Å
In ×4; neighbours 5 O at 2.03–2.28 Å
O ×8; neighbours 2 In at 2.03–2.28 Å, 4 Ba at 2.65–3.56 Å
O ×2; neighbours 2 In at 2.05 Å, 4 Ba at 2.89 Å
Volume 153.3 Å³ per formula unit, formation energy -20.98 eV per formula unit


Crystal structures (calculated, machine-learned potential, ±1.2 kcal/mol per atom)

Li3CuNi4O8
Space group C2/m (No. 12), 32 atoms in the conventional cell
Cell: a = 9.935 Å, b = 5.775 Å, c = 5.800 Å, β = 125.28 °
Li ×4 at 0.2500 0.7500 0.0000; neighbours 6 O at 2.02–2.20 Å
Li ×2 at 0.5000 0.5000 0.0000; neighbours 6 O at 2.06–2.10 Å
Cu ×2 at 0.5000 0.0000 0.5000; neighbours 6 O at 2.00–2.02 Å
Ni ×2 at 0.0000 0.5000 0.0000; neighbours 6 O at 2.03–2.05 Å
Ni ×2 at 0.5000 0.5000 0.5000; neighbours 6 O at 2.03–2.05 Å
Ni ×4 at 0.7500 0.2500 0.5000; neighbours 6 O at 1.90–2.08 Å
O ×4 at 0.2523 0.0000 0.2885; neighbours 2 Ni at 1.90 Å, 1 Cu at 2.02 Å, 3 Li at 2.06–2.20 Å
O ×8 at 0.5153 0.7562 0.2718; neighbours 3 Ni at 1.90–2.05 Å, 1 Cu at 2.00 Å, 2 Li at 2.10–2.15 Å
O ×4 at 0.2500 0.5000 0.2427; neighbours 2 Li at 2.02 Å, 4 Ni at 2.03–2.08 Å
Volume 135.8 Å³ per formula unit, formation energy -512 kcal/mol

SrNdHf4O12
Space group Pm (No. 6), 18 atoms in the conventional cell
Cell: a = 5.621 Å, b = 8.045 Å, c = 5.892 Å, β = 92.99 °
Sr ×1 at 0.0205 0.5000 0.0652; neighbours 10 O at 2.47–3.32 Å
Nd ×1 at 0.5044 0.0000 0.4132; neighbours 8 O at 2.25–2.63 Å
Hf ×2 at 0.5167 0.7492 0.9650; neighbours 6 O at 2.00–2.33 Å
Hf ×2 at 0.9872 0.2373 0.5316; neighbours 6 O at 2.00–2.30 Å
(end of the data)
- Community Service – Lee Owens- Not much to report. Lee has been making calls inviting organizations to submit their requests. We should have responses soon.
- Education Outreach – Open
New and Ongoing Club Business
- Executive Committee Minutes- The EC decided to use the Gold Hammer Art Miller donated to the club as an annual award to a member who’s done something special. We’ll have to come up with the criteria for the award before an award is made. We’ll be working on that. We also decided to check in with absent members to see why they aren’t active with the club. Harold is going to put an email together to send them and then follow up with a phone call. We are in the process of getting that done.
- Club Merchandise- Bill Carter will be handling the shirts and caps from now on. Richard will remind the meeting of their availability but Bill will be taking care of it from there.
- Back Up for Community Service- We need a backup for Lee Owens as Community Service Director.
Members Questions/Concerns
Safety Topic– Spontaneous combustion is a hazard with the flammable coatings we use. Always dispose of greasy rags in a well ventilated area. Keep a fire extinguisher handy. Someone brought up the sparks generated by grinding as also being a possible fire hazard.
Skill Topic: Epoxy River Table – Jim Landry
-- simulation data --
/*
# Relaxed crystal structures (calculated, machine-learned potential, ±0.07 eV/atom)

### NaPtP2O9
Space group P-1 (No. 2), 52 atoms in the conventional cell
Cell: a = 7.453 Å, b = 7.790 Å, c = 11.844 Å, α = 79.34 °, β = 81.91 °, γ = 72.28 °
Na ×2; neighbours 6 O at 2.23–3.01 Å
Na ×2; neighbours 7 O at 2.27–3.01 Å
P ×2; neighbours 4 O at 1.49–1.58 Å
P ×2; neighbours 4 O at 1.47–1.60 Å
P ×2; neighbours 4 O at 1.46–1.70 Å
P ×2; neighbours 4 O at 1.46–1.65 Å
Pt ×2; neighbours 5 O at 1.97–2.07 Å, 1 Pt at 2.53 Å
Pt ×2; neighbours 5 O at 1.98–2.02 Å, 1 Pt at 2.53 Å
O ×2; neighbours 1 P at 1.58 Å, 1 Pt at 1.97 Å
O ×2; neighbours 1 P at 1.56 Å, 1 Pt at 1.98 Å, 1 Na at 2.69 Å
O ×2; neighbours 1 P at 1.56 Å, 1 Pt at 2.00 Å, 1 Na at 3.01 Å
O ×2; neighbours 1 P at 1.56 Å, 1 Pt at 1.98 Å
O ×2; neighbours 1 P at 1.55 Å, 1 Pt at 2.02 Å, 1 Na at 3.01 Å
O ×2; neighbours 1 P at 1.55 Å, 1 Pt at 2.00 Å, 1 Na at 2.61 Å
O ×2; neighbours 1 P at 1.56 Å, 1 Pt at 2.00 Å, 1 Na at 2.64 Å
O ×2; neighbours 1 P at 1.54 Å, 1 Pt at 1.98 Å
O ×2; neighbours 1 O at 1.36 Å, 1 Pt at 2.07 Å
O ×2; neighbours 1 Pt at 2.02 Å
O ×2; neighbours 1 P at 1.55 Å, 1 Na at 2.43 Å
O ×2; neighbours 1 P at 1.49 Å, 1 Na at 2.34 Å
O ×2; neighbours 1 P at 1.47 Å, 2 Na at 2.27–2.55 Å
O ×2; neighbours 1 O at 1.47 Å, 1 P at 1.60 Å
O ×2; neighbours 1 O at 1.36 Å, 1 P at 1.70 Å, 1 Na at 2.85 Å
O ×2; neighbours 1 P at 1.46 Å, 2 Na at 2.23–2.66 Å
O ×2; neighbours 1 P at 1.46 Å, 1 Na at 2.33 Å
O ×2; neighbours 1 O at 1.47 Å, 1 P at 1.65 Å
Volume 160.3 Å³ per formula unit, formation energy -1.413 eV/atom

### Na4ZnZrSiP2O12
Space group Cc (No. 9), 252 atoms in the conventional cell
Cell: a = 15.764 Å, b = 9.028 Å, c = 21.663 Å, β = 90.44 °
Na: neighbours 6 to 7 O at 2.27–3.03 Å
Zr: neighbours 6 O at 1.96–2.20 Å
Zn: neighbours 5 to 6 O at 1.94–2.34 Å
Si: neighbours 4 O at 1.59–1.66 Å
P: neighbours 4 O at 1.51–1.56 Å
O: neighbours 0 to 1 Si at 1.59–1.66 Å, 0 to 1 Zn at 1.94–2.34 Å, 1 to 3 Na at 2.27–3.03 Å, 0 to 1 P at 1.51–1.56 Å, 0 to 1 Zr at 1.96–2.20 Å
Volume 256.9 Å³ per formula unit, formation energy -2.717 eV/atom

### MgCe4
Space group C2/c (No. 15), 20 atoms in the conventional cell
Cell: a = 6.084 Å, b = 17.308 Å, c = 5.952 Å, β = 110.06 °
Ce ×4; neighbours 12 Ce at 3.34–4.87 Å, 4 Mg at 3.45 Å
Ce ×4; neighbours 15 Ce at 3.38–4.94 Å, 1 Mg at 3.40 Å
Ce ×4; neighbours 14 Ce at 3.34–5.04 Å, 2 Mg at 3.49 Å
Ce ×4; neighbours 3 Mg at 3.36–3.47 Å, 15 Ce at 3.38–4.93 Å
Mg ×4; neighbours 10 Ce at 3.36–3.49 Å, 2 Mg at 3.37 Å
Volume 147.2 Å³ per formula unit, formation energy -0.008 eV/atom

### CoNp2H8F10
Space group P1 (No. 1), 42 atoms in the conventional cell
Cell: a = 7.014 Å, b = 8.152 Å, c = 8.591 Å, α = 69.83 °, β = 88.84 °, γ = 83.40 °
Np ×1; neighbours 9 F at 2.10–2.40 Å
Np ×1; neighbours 9 F at 2.21–2.55 Å
Np ×1; neighbours 9 F at 2.23–2.36 Å
Np ×1; neighbours 9 F at 2.22–2.46 Å
Co ×1; neighbours 8 H at 1.87–2.09 Å, 2 F at 1.93 Å
Co ×1; neighbours 3 F at 1.94–2.07 Å, 4 H at 2.07–2.11 Å
H ×1
H ×1
H ×1; neighbours 1 Co at 1.90 Å
H ×1; neighbours 1 Co at 1.91 Å
H ×1
H ×1; neighbours 1 Co at 2.07 Å
H ×1; neighbours 1 Co at 1.87 Å
H ×1; neighbours 1 Co at 1.97 Å
H ×1; neighbours 1 Co at 2.09 Å
H ×1; neighbours 1 Co at 2.06 Å
H ×1; neighbours 1 Co at 2.11 Å
H ×1; neighbours 1 Co at 2.11 Å
H ×1; neighbours 1 Co at 2.08 Å
H ×1
H ×1; neighbours 1 Co at 2.08 Å
H ×1; neighbours 1 Co at 2.04 Å
F ×1; neighbours 2 Np at 2.30–2.32 Å
F ×1; neighbours 1 Co at 1.94 Å, 2 Np at 2.40–2.55 Å
*/
Back to the piece.
Please bring the following items to the meeting:
- Item or project to show and/or describe for “Show-and-Tell”
- Bring your chairs.